
Reborn in the Medieval Era with an Army System

In an age where armies were forged in steel, and bloody battles determined the fate of nations, a man is reincarnated into the Middle Ages with an unparalleled gift: an army system. Armed with modern knowledge, he seeks not only to survive but also to conquer this chaotic world. Determined to secure his own lands and army, he embarks on an epic journey that will take him from the ranks of a mere commoner to a feared commander, fostering unexpected alliances and revolutionary military strategies. In a world where sword intertwine, he will have to overcome constant challenges, face formidable foes, and forge a grand destiny.

CreativeCJ · สงคราม
24 Chs

The Miraculous Army System

The sun was just beginning to cast its golden glow on the horizon, dispelling the darkness of the night. In the serenity of dawn, the bird's songs sounded like melodies, adding harmony to the tranquility.

In this cozy place, sunlight slowly seeped through the small cracks in the wall, warming the face of the little Richard who was peacefully asleep in his crib. He slept soundly, seemingly oblivious to the fact that it was a significant day. The day of his first birthday.

Suddenly, Richard began to stir in his sleep. Small murmurs escaped his lips, interrupting the room's tranquility as his eyelashes quivered slightly. A confused expression replaced the serenity as Richard slowly opened his eyes.

Looking up, Richard suddenly saw something unusual.

Floating above his crib was a perfect circle, radiating in a fiery red hue as if it were a polished ruby star. The red circle spun slowly, emitting a soft light that illuminated the entire nursery.

Richard furrowed his brow in a perplexed expression. He had experienced many things in his past life as a successful businessman. However, this strange phenomenon happening before his eyes was something he had never experienced or expected. Richard firmly believed in science, and as such, he couldn't accept non-scientific occurrences with words like "supernatural," "mystical," or "wonderful."

"Since I was reborn, I haven't seen anything abnormal, so I assumed this was a normal world, and I hadn't reincarnated into a fantasy world with cheats like in those novels," Richard thought, intrigued by what he was seeing.

With a puzzled and stupefied look in his small eyes, Richard watched the mysterious circle that rotated gently like a sparkling red star. The light emitted by the red circle brightened the darkness in the room, creating dancing shadows that enchanted Richard's childish eyes.

He couldn't understand what was happening. For a while, Richard studied the ring of light with considerable curiosity, trying to look beyond the radiant halo and make sense of what he was seeing. Each turn of the sphere seemed to emit a wave of mysterious power that floated like smoke around the room.

Richard fell into deep thought, wondering what this mysterious red circle could be. The logic and reason he had acquired as a powerful businessman didn't seem capable of providing a plausible answer. However, a part of him was enchanted by this mysterious phenomenon, feeling that it might be a game-changer in his new life.

Amidst his thoughts, suddenly, a loud resonating sound, "DING!" echoed in Richard's head.

It was a sound that made his head vibrate, echoing throughout the room.

The light circle stopped spinning, temporarily freezing in the air. In the blink of an eye, it transformed into a holographic screen with bright letters that read, "Army System Activated."

"IT'S THIS! I HAVE A CHEAT TOO!" Richard celebrated in his thoughts.

Richard's heart raced as he looked at the floating letters, overwhelmed by a mix of shock, admiration, and an inexplicable excitement. It was clear to him that this new world he had called home was full of surprises beyond his imagination.

The words floating in space were like a compass for a lost navigator, full of promise and potential. As he looked at them, Richard began to contemplate the possibility of a world beyond everything he had known.

(AS) Army System


{status} {Abilities} {Troops} {Improvements} {Equipment}

(simulation data from elsewhere)
<<<
## Vibrations of NNc1cc(/C=N/O)nnc1/C=N/[C@@H]1C[C@@H]2CCCC[C@H]2O1, C14H20N6O2, calculated (isolated molecules, harmonic)

Vibrational wavenumbers, cm⁻¹: 17, 23, 32, 56, 61, 99, 112, 138, 144, 149, 184, 204, 223, 252, 257, 273, 282, 319, 335, 350, 388, 420, 424, 432, 442, 463, 493, 494, 514, 568, 590, 608, 636, 657, 684, 693, 719, 788, 803, 805, 849, 850, 877, 879, 899, 912, 936, 941, 956, 970, 982, 997, 1026, 1029, 1041, 1055, 1070, 1079, 1091, 1121, 1126, 1141, 1156, 1172, 1180, 1200, 1212, 1234, 1245, 1271, 1273, 1278, 1287, 1307, 1323, 1326, 1335, 1340, 1348, 1352, 1374, 1375, 1383, 1393, 1409, 1412, 1431, 1441, 1484, 1491, 1493, 1499, 1502, 1509, 1538, 1618, 1624, 1678, 1682, 1705, 2948, 3011, 3022, 3025, 3030, 3042, 3055, 3068, 3078, 3083, 3088, 3098, 3120, 3126, 3155, 3242, 3458, 3492, 3580, 3842
Zero-point energy: 219.3 kcal/mol
Entropy at 298.15 K (vibrations below 60 cm^-1 counted as 60): 610.7 J/(mol K)
Rotational constants (GHz): 0.669, 0.103, 0.095

* * *

# Geometry and vibrations, calculated (isolated molecules, Å, at the energy minimum)

## CC[C@@]1(Cl)C[C@@H](S(N)(=O)=O)C[C@](F)([N+](=O)[O-])CS1, C8H14ClFN2O4S2

32
CC[C@@]1(Cl)C[C@@H](S(N)(=O)=O)C[C@](F)([N+](=O)[O-])CS1 C8H14ClFN2O4S2
N -3.24 0.51 0.65
C -2.00 1.33 0.28
N -1.14 -1.61 2.95
H -1.12 -1.36 3.92
C 3.26 -0.53 -2.11
S 0.31 -1.32 2.23
H 2.89 -1.48 -2.47
H -1.91 0.14 -1.52
C -0.87 0.89 1.19
Cl 0.11 -1.18 -2.38
H 1.97 0.76 -3.26
H 4.12 -0.24 -2.71
C 0.87 0.22 -1.52
H -0.15 1.71 1.19
H 1.66 -1.11 -0.07
C 2.19 0.55 -2.21
H -1.27 0.82 2.20
H 3.61 -0.66 -1.08
H 2.56 1.48 -1.77
H 1.70 0.59 0.41
O -3.22 -0.67 0.31
C -0.17 -0.40 0.77
C 1.09 -0.19 -0.06
F -2.31 2.62 0.56
H -0.86 -1.08 0.26
O 1.03 -0.43 3.10
S -0.14 1.72 -1.75
H -2.50 1.79 -1.74
O -4.12 1.05 1.29
H -1.46 -2.55 2.78
O 0.88 -2.55 1.79
C -1.77 1.17 -1.21

Harmonic vibrations (cm^-1): 34, 46, 56, 70, 88, 103, 136, 166, 174, 188, 198, 217, 246, 254, 273, 277, 300, 313, 328, 359, 380, 387, 398, 423, 429, 486, 511, 517, 546, 557, 597, 630, 669, 715, 721, 788, 804, 822, 845, 859, 904, 925, 931, 959, 975, 1017, 1078, 1084, 1096, 1125, 1128, 1140, 1186, 1194, 1215, 1232, 1273, 1284, 1296, 1321, 1330, 1346, 1375, 1386, 1392, 1406, 1421, 1424, 1457, 1472, 1484, 1486, 1512, 1517, 1592, 1625, 3036, 3045, 3054, 3078, 3080, 3088, 3095, 3112, 3131, 3132, 3137, 3147, 3538, 3653
Zero-point energy: 633 kJ/mol
Entropy at 298.15 K (vibrations below 60 cm^-1 counted as 60): 584.3 J/(mol K)
Rotational constants (GHz): 0.373, 0.308, 0.211

## CC[C@@]1(Cl)C[C@H](S(N)(=O)=O)C[C@](F)([N+](=O)[O-])CS1, C8H14ClFN2O4S2

32
CC[C@@]1(Cl)C[C@H](S(N)(=O)=O)C[C@](F)([N+](=O)[O-])CS1 C8H14ClFN2O4S2
C -0.95 -0.31 -0.40
F 1.78 0.89 2.29
H -1.52 2.05 -3.73
H -2.82 1.31 -2.80
Cl -3.20 1.09 -0.10
H -0.02 1.95 -1.74
H 3.12 -2.57 -0.97
O -0.19 -1.42 3.85
O 0.88 -1.06 -2.69
H 1.11 0.44 -0.41
C -0.56 0.88 2.31
H -1.47 -0.88 0.37
H 3.27 -1.22 -1.96
H -1.34 0.40 -3.16
H -0.56 1.46 3.24
C 0.57 -0.49 -0.19
N 0.77 -0.70 3.63
H 1.94 -1.31 1.26
H -1.44 0.25 2.32
C -1.41 1.14 -0.35
O 0.67 -2.94 -1.07
O 1.73 -0.53 4.35
H -1.27 -0.72 -1.35
C 0.90 -0.99 1.21
H -1.42 2.96 -1.46
S 1.15 -1.65 -1.42
C 0.72 0.05 2.29
C -1.74 1.38 -2.90
H 0.26 -1.85 1.43
C -1.10 1.93 -1.63
N 2.78 -1.64 -1.19
S -0.63 2.09 0.98
>>>
The page goes on here.


|Name: Richard

|Level: 0

|Strength: 0.1

|Intelligence: 3

|Dexterity: 0.1

|Constitution: 0.1

|exp: 0.0

|EP: 0


Richard's eyes scanned the lines of text that appeared, noticing information that could change his entire life, and every word he saw filled him with excitement.

Right at the beginning, he noticed that six words were highlighted, like a top menu. Something inside him told him that these words represented different aspects of the system.

With his knowledge from reading novels on Earth, Richard interpreted the word {status} as a representation of his physical and mental attributes, including strength, intelligence, dexterity, and constitution. To his surprise, he noticed that, although his physical attributes were extremely low, corresponding to his baby form, his intelligence was at a value of 3, likely thanks to his past life as a successful businessman.

What follows is numbers from a calculation that someone left in the article.
____________
Computed tautomeric equilibria (gas phase, 298.15 K, ±1.7 kJ/mol)

tautomer A: tautomer B; ΔH (A to B) (kJ/mol); ΔG (A to B) (kJ/mol)
N=c1ccc(NO)c[nH]1: Nc1ccc(NO)cn1; -60; -60
Nc1ccc(=NO)[nH]c1: Nc1ccc(NO)nc1; -26; -26
NC1=CC(=S)C(=S)CC1: Nc1ccc(S)c(S)c1; -99; -101
N=C1CCC(=S)C(=S)C1: Nc1ccc(S)c(S)c1; -139; -140
NC1=CC(=S)C(S)C=C1: Nc1ccc(S)c(S)c1; -86; -86


Computed bond strengths of CC(C)(C)C1CC(=O)N(N)C1 (isolated molecules, 298.15 K, ±2 kJ/mol)

bond	radicals formed	bond dissociation enthalpy (kJ/mol)
C-H	[CH2]C(C)(C)C1CC(=O)N(N)C1 + hydrogen atom ([H])	424.7
C-H	CC(C)(C)[C]1CC(=O)N(N)C1 + hydrogen atom ([H])	402.5
C-H	CC(C)(C)C1[CH]C(=O)N(N)C1 + hydrogen atom ([H])	394.9
C-H	CC(C)(C)C1[CH]N(N)C(=O)C1 + hydrogen atom ([H])	387.0
C-C	methyl radical ([CH3]) + C[C](C)C1CC(=O)N(N)C1	363.2
C-C	tert-butyl radical (C[C](C)C) + NN1C[CH]CC1=O	353.1
N-H	CC(C)(C)C1CC(=O)N([NH])C1 + hydrogen atom ([H])	343.6
N-N	CC(C)(C)C1C[N]C(=O)C1 + amino radical ([NH2])	317.9


Geometry, computed (gas phase, Å, at the energy minimum):

O=[N+]([O-])[C@@]12CCCC[C@@H]1[C@H](B(O)O)[C@@H](O)C[C@H]2Br, C10H17BBrNO5

35
C10H17BBrNO5
H -1.9279 0.1615 3.4183
B -1.3753 -1.2018 2.1844
H 1.7121 -1.4196 -2.0142
H 0.2766 -1.7650 0.0105
N 2.3830 -0.3339 0.1899
H 2.2230 0.2020 -2.4747
H -1.5543 1.4146 1.0450
H -2.0520 -1.2475 -0.4423
H 0.0270 1.6403 3.3387
O 2.7121 -1.5069 0.1191
C 0.4968 2.0557 0.9121
C 1.4004 -0.3766 -2.0554
C 0.8506 1.5673 -0.4855
C -0.2941 -0.2879 1.4583
Br 2.2373 2.7081 -1.2539
C -0.0324 -0.7182 0.0060
H 0.1718 3.0937 0.8541
H 0.0069 1.7529 -1.1446
H 0.3858 -0.6317 -3.9194
C -0.6041 1.2084 1.5401
H -1.8924 -0.9721 -2.9203
H 0.6387 -0.4437 2.0234
H -1.6712 0.3997 -0.9002
O 2.9567 0.5021 0.8697
H -2.1437 -2.9708 2.3047
C 0.1509 -0.2649 -2.9202
O -1.5062 -2.4937 1.7681
O -2.1458 -0.7569 3.2087
C 1.1451 0.0729 -0.6142
C -0.9921 -1.0677 -2.3126
O -0.8240 1.6302 2.8910
H -0.7205 -2.1267 -2.3055
H -0.1438 0.7811 -3.0394
H 1.3830 2.0146 1.5444
C -1.2780 -0.6198 -0.8840

Rotational constants (GHz): 0.494, 0.257, 0.222

O=[N+]([O-])[C@@]12CCCC[C@@H]1C[C@@H](O[C@@]1(O)CNCSC1)CC2, C14H24N2O4S

45
C14H24N2O4S
C -3.2471 0.3868 -2.3727
H -0.4401 2.0682 0.5398
C -1.9985 -0.3612 -1.9214
C 1.2629 0.9050 1.1390
H 3.0678 1.9642 1.6053
H 1.0589 2.9929 0.6721
N -2.9784 -0.9045 0.3314
H -4.9101 -0.9454 -0.4044
H 1.1198 -1.5902 2.4505
C 1.4706 -1.6048 1.4153
C -2.3502 -1.4208 -0.8701
H 2.0369 -0.5612 -1.1323
C 0.8291 1.8694 -1.1666
N 0.7170 1.1182 2.5590
O -1.4801 -0.9665 -3.0770
O 1.3797 1.7937 3.3297
C -4.2256 -0.2338 0.0595
C 0.2778 0.5300 -1.6277
C 2.7839 1.0013 1.1864
H -3.0346 -2.1362 -1.3335
H 3.1630 -0.0726 3.0104
C 0.7876 -0.4699 0.6491
H -3.9237 -0.3244 -2.8476
C 0.6306 2.0480 0.3342
H 0.6167 -1.5720 -1.1798
O -1.1207 0.6064 -1.3688
H 1.8864 1.9263 -1.4323
H 1.1497 -2.5593 0.9927
S -4.0878 1.2318 -1.0188
H 3.3707 -1.6173 0.3852
C 2.9918 -1.4959 1.4037
H -2.3485 -0.2672 0.8053
H 0.3141 2.6703 -1.6953
H 0.4427 0.4060 -2.6988
H -0.9691 -1.7405 -2.8254
H 4.5180 -0.0461 1.9002
H -2.9573 1.1396 -3.1032
C 3.4336 -0.1451 1.9546
H 3.4235 -2.3038 1.9947
H -1.4453 -1.9636 -0.5883
O -0.3826 0.6541 2.8227
H -0.2807 -0.5214 0.8458
C 0.9784 -0.5906 -0.8632
H 3.1354 0.9829 0.1525
H -4.6662 0.1193 0.9884

Rotational constants (GHz): 0.521, 0.198, 0.182

O=[N+]([O-])[C@@]12CCCC[C@@H]1C[C@@H](O[C@]1(O)CNCSC1)CC2, C14H24N2O4S

45
C14H24N2O4S
O 2.1430 -0.3570 -2.6731
O 0.5851 0.5417 4.4410
O -0.1900 1.9736 3.0233
C -1.0379 0.1190 1.2588
H -2.8766 -1.9731 1.8614
____________

The word {abilities} probably referred to his own capabilities and talents. Richard was excited by the thought that he could learn and improve new and powerful skills in this world.

{Troops} was another aspect that caught Richard's attention. He realized that in this medieval world, the idea of leading an army could very well be a reality, and the thought of leading soldiers against opponents was an exhilarating concept for the former businessman.

=====
# Conformers (computed, gas phase, atoms numbered as in the SMILES, hydrogens last, ±0.1 kcal/mol)

## O=CC/C(O)=C/CCl

conformer  shape                                                                                                     energy above the lowest (kcal/mol)
1          O1-C2-C3-C4 -23°; C2-C3-C4-O5 48°; C3-C4-O5-H12 -34°; C4-C6-C7-Cl8 -119°; hydrogen bond O5-H···O1 1.90 Å  0.00
2          O1-C2-C3-C4 22°; C2-C3-C4-O5 -48°; C3-C4-O5-H12 33°; C4-C6-C7-Cl8 -109°; hydrogen bond O5-H···O1 1.91 Å   0.02
3          O1-C2-C3-C4 138°; C2-C3-C4-O5 69°; C3-C4-O5-H12 -160°; C4-C6-C7-Cl8 -61°                                  0.83
4          O1-C2-C3-C4 135°; C2-C3-C4-O5 65°; C3-C4-O5-H12 163°; C4-C6-C7-Cl8 61°                                    1.14

## O=CC/C(O)=C\CCl

conformer  shape                                                                                                  energy above the lowest (kcal/mol)
1          O1-C2-C3-C4 19°; C2-C3-C4-O5 -43°; C3-C4-O5-H12 32°; C4-C6-C7-Cl8 86°; hydrogen bond O5-H···O1 1.88 Å  0.00
2          O1-C2-C3-C4 123°; C2-C3-C4-O5 92°; C3-C4-O5-H12 -176°; C4-C6-C7-Cl8 -105°                              0.38
3          O1-C2-C3-C4 -139°; C2-C3-C4-O5 66°; C3-C4-O5-H12 -177°; C4-C6-C7-Cl8 92°                               0.85
4          O1-C2-C3-C4 13°; C2-C3-C4-O5 95°; C3-C4-O5-H12 -176°; C4-C6-C7-Cl8 -95°                                0.88
5          O1-C2-C3-C4 140°; C2-C3-C4-O5 85°; C3-C4-O5-H12 -173°; C4-C6-C7-Cl8 107°                               1.06

## NC(=O)[C@@H]1CC[C@@H]2[C@@H](CNC[C@@H]2Nc2cccnc2)C1

conformer  shape                                                                                                                                                                                                     energy above the lowest (kcal/mol)
1          H21-N1-C2-O3 -178°; N1-C2-C4-C5 -112°; C11-C12-N13-C14 146°; C12-N13-C14-C15 19°; C2 on C4 equatorial; C12 on C7 equatorial; C9 on C8 axial; C6 on C7 axial; C20 on C8 equatorial; N13 on C12 equatorial  0.00
2          H21-N1-C2-O3 0°; N1-C2-C4-C5 -122°; C11-C12-N13-C14 67°; C12-N13-C14-C15 24°; C2 on C4 equatorial; C12 on C7 equatorial; C9 on C8 axial; C6 on C7 axial; C20 on C8 equatorial; N13 on C12 equatorial      0.15
3          H21-N1-C2-O3 176°; N1-C2-C4-C5 58°; C11-C12-N13-C14 67°; C12-N13-C14-C15 23°; C2 on C4 equatorial; C12 on C7 equatorial; C9 on C8 axial; C6 on C7 axial; C20 on C8 equatorial; N13 on C12 equatorial      0.73
4          H21-N1-C2-O3 174°; N1-C2-C4-C5 14°; C11-C12-N13-C14 151°; C12-N13-C14-C15 -168°; C2 on C4 equatorial; C12 on C7 equatorial; C9 on C8 axial; C6 on C7 axial; C20 on C8 equatorial; N13 on C12 equatorial   0.92

## NC(=O)[C@@H]1CC[C@@H]2[C@@H](CNC[C@H]2Nc2cccnc2)C1

conformer  shape                                                                                                                                                                                                energy above the lowest (kcal/mol)
1          H21-N1-C2-O3 8°; N1-C2-C4-C5 -54°; C11-C12-N13-C14 -66°; C12-N13-C14-C15 -23°; C2 on C4 axial; C12 on C7 axial; C9 on C8 equatorial; C6 on C7 equatorial; C20 on C8 axial; N13 on C12 equatorial     0.00
2          H21-N1-C2-O3 169°; N1-C2-C4-C5 -53°; C11-C12-N13-C14 -66°; C12-N13-C14-C15 161°; C2 on C4 axial; C12 on C7 axial; C9 on C8 equatorial; C6 on C7 equatorial; C20 on C8 axial; N13 on C12 equatorial   0.18
=====

{Improvements} was an aspect that gave Richard hope. If there was a possibility for improvement, it meant he could become stronger and more successful in this life.

Finally, the word {Equipment} was like music to his ears. In his previous world, good equipment could make the difference between a decent employee and an exceptional one.

After checking all the information, Richard looked at the fact that he was at level 0. Even though an average adult in this world would have an average of 1 in all their physical and mental attributes, he didn't feel discouraged. On the contrary, he realized he had a golden opportunity to relaunch himself in this world and was determined to make good use of it.

At this moment, nothing could shake Richard's determination. With a baby's body and the mind of a successful adult, he was ready to face the challenge that fate had thrown his way.